=====
Crystal structures (computed, machine-learned potential, ±0.05 eV per atom)

BaBSbS4
Space group Pnma (No. 62), 28 atoms in the conventional cell
Cell: a = 9.600 Å, b = 6.206 Å, c = 11.629 Å
Ba ×4 at 0.9848 0.2500 0.6678; neighbours 9 S at 3.15–3.36 Å
B ×4 at 0.6911 0.2500 0.4489; neighbours 3 S at 1.78–1.81 Å
Sb ×4 at 0.3134 0.2500 0.4614; neighbours 3 S at 2.38–2.52 Å
S ×4 at 0.6664 0.2500 0.6009; neighbours 1 B at 1.78 Å, 2 Ba at 3.15–3.21 Å
S ×4 at 0.0739 0.2500 0.4070; neighbours 1 Sb at 2.38 Å, 3 Ba at 3.15–3.27 Å
S ×8 at 0.2922 0.5005 0.6313; neighbours 1 B at 1.81 Å, 1 Sb at 2.52 Å, 2 Ba at 3.36 Å
Volume 173.2 Å³ per formula unit, formation energy -7.71 eV per formula unit

Ba2Sr5B4S13
Space group C2/c (No. 15), 96 atoms in the conventional cell
Cell: a = 9.792 Å, b = 23.235 Å, c = 9.776 Å, β = 90.09 °
Ba ×4 at 0.0000 0.8300 0.7500; neighbours 9 S at 3.02–3.32 Å
Ba ×4 at 0.0000 0.5090 0.7500; neighbours 8 S at 3.16–3.21 Å
Sr ×4 at 0.5000 0.5011 0.7500; neighbours 8 S at 3.05–3.17 Å
Sr ×8 at 0.6078 0.8283 0.9751; neighbours 8 S at 2.96–3.29 Å
Sr ×8 at 0.7253 0.6730 0.6425; neighbours 8 S at 2.95–3.31 Å
B ×8 at 0.5973 0.6165 0.9282; neighbours 3 S at 1.81–1.85 Å
B ×8 at 0.6789 0.8853 0.6517; neighbours 3 S at 1.81–1.85 Å
S ×8 at 0.6001 0.6959 0.9319; neighbours 1 B at 1.85 Å, 4 Sr at 3.05–3.31 Å, 1 Ba at 3.32 Å
S ×8 at 0.5521 0.5808 0.5046; neighbours 1 B at 1.81 Å, 3 Sr at 3.05–3.17 Å, 1 Ba at 3.28 Å
S ×8 at 0.7477 0.9207 0.8011; neighbours 1 B at 1.81 Å, 2 Sr at 3.06–3.14 Å, 2 Ba at 3.21–3.29 Å
S ×8 at 0.7341 0.5783 0.8438; neighbours 1 B at 1.81 Å, 3 Sr at 2.95–3.20 Å, 1 Ba at 3.20 Å
S ×8 at 0.5942 0.9227 0.5134; neighbours 1 B at 1.81 Å, 2 Sr at 2.96–3.22 Å, 2 Ba at 3.16–3.20 Å
S ×8 at 0.6810 0.8056 0.6508; neighbours 1 B at 1.85 Å, 4 Sr at 3.05–3.29 Å, 1 Ba at 3.32 Å
S ×4 at 0.0000 0.6999 0.7500; neighbours 4 Sr at 2.95 Å, 1 Ba at 3.02 Å
Volume 556.1 Å³ per formula unit, formation energy -41.46 eV per formula unit

BaB2Se6
Space group Cmce (No. 64), 36 atoms in the conventional cell
Cell: a = 11.262 Å, b = 7.614 Å, c = 10.292 Å
Ba ×4 at 0.5000 0.5000 0.5000; neighbours 12 Se at 3.35–3.80 Å
B ×8 at 0.6138 0.5000 0.0000; neighbours 4 Se at 2.03–2.07 Å
Se ×16 at 0.7102 0.6859 0.0945; neighbours 1 B at 2.03 Å, 1 Se at 2.35 Å, 2 Ba at 3.50–3.69 Å
Se ×8 at 0.5000 0.3977 0.1385; neighbours 2 B at 2.07 Å, 2 Ba at 3.35–3.80 Å
Volume 220.6 Å³ per formula unit, formation energy -6.52 eV per formula unit

Ba3SmB24
Space group P4/mmm (No. 123), 28 atoms in the conventional cell
Cell: a = 4.216 Å, c = 16.876 Å
Ba ×2 at 0.0000 0.0000 0.2492; neighbours 24 B at 3.10–3.13 Å, 1 Sm at 4.21 Å, 5 Ba at 4.22–4.23 Å
Ba ×1 at 0.0000 0.0000 0.5000; neighbours 24 B at 3.11 Å, 6 Ba at 4.22–4.23 Å
Sm ×1 at 0.0000 0.0000 0.0000; neighbours 24 B at 3.06–3.09 Å, 2 Ba at 4.21 Å, 4 Sm at 4.22 Å
B ×8 at 0.2029 0.5000 0.1217; neighbours 5 B at 1.71–1.78 Å, 2 Sm at 3.06 Å, 2 Ba at 3.13 Å
B ×8 at 0.2045 0.5000 0.3740; neighbours 5 B at 1.72–1.77 Å, 4 Ba at 3.10–3.12 Å
B ×2 at 0.5000 0.5000 0.1964; neighbours 5 B at 1.74–1.78 Å, 4 Ba at 3.11 Å
B ×2 at 0.5000 0.5000 0.4482; neighbours 5 B at 1.75–1.77 Å, 4 Ba at 3.11 Å
B ×2 at 0.5000 0.5000 0.7003; neighbours 5 B at 1.74–1.77 Å, 4 Ba at 3.10 Å
B ×2 at 0.5000 0.5000 0.9510; neighbours 5 B at 1.65–1.75 Å, 4 Sm at 3.09 Å
Volume 299.9 Å³ per formula unit, formation energy -13.94 eV per formula unit
=====

How many lines above contain "computed"?

1